How do I specify my target chip as a feature - rust

I would like to program a bare attiny85 with rust. No existing development board, just my own layout. I figured that attiny-hal would be what I need, but I'm stuck at this error:
$ cargo check
Checking attiny-hal v0.1.0 (
error: This crate requires you to specify your target chip as a feature.
Please select one of the following
* attiny85
* attiny88
* attiny167
* attiny2313
I tried these (and many other) settings in Crate.toml without success:
name = "avr01"
version = "0.1.0"
edition = "2021"
attiny85 = []
git = ""
rev = "4c9c44c314eb061ee20556ef10d45dea36e75ee4"
features = ["attiny-hal"]
How do I select the target chip?

In your dependencies you have listed arduino-hal but you say you're programming a bare attiny85. You should include the attiny-hal crate directly and specify one of those features on the crate for example using this cargo command for an attiny85:
cargo add --git "" attiny-hal -F attiny85
Which for some reason (I believe it's a bug) currently thinks attiny85 isn't a feature of attiny-hal but you can just specify it
in your Cargo.toml. The key for attiny-hal should include the required feature:
git = ""
version = "*"
features = ["attiny85"]


Empty rust file creates massive WASM build

Building the following rust file is producing a binary of 720KB.
I would expect a virtually empty build, what am I missing here? Is the full core libary getting included somehow?
Here's the code
fn handle_panic(_: &core::panic::PanicInfo) -> ! {
And the cargo.toml
name = "wasm_test"
version = "0.0.0"
edition = "2021"
crate-type = ["cdylib"]
opt-level = 's'
lto = true
And the command I'm using to build:
cargo build --target wasm32-unknown-unknown
Ok turns out I had two problems:
I was building this as a crate in a workspace, and that apparently ignores crate specific profiles
When i copied the crate out to mess around with it and isolate the problem, i was forgetting to add the --release flag, thanks #isaactfa.
In other cases i have received this warning.
warning: profiles for the non root package will be ignored, specify profiles at the workspace root:
for some reason I wasn't getting it when doing the workspace builds.
I've added the crate to the workspace exclude list and am building it seperately, and its compiling to a far more appropriate 411 bytes, down from 727151 bytes.

Cargo package doesn't work with Rust's workspace?

I create a "workspace" with several folder within it following the tutorial I read here
It runs successfully with cargo run or cargo build
if all of the package were independent from each other, cargo package would run successfully. But as soon as one package depends on the other the cargo package will fail.
It displays: no matching package named "foo_2" found. location searched: registry "crates-io". Which is pretty weird, since I specifically add a local path on the dependencies.
Is this an intended behavior? if so, then why should I bother with workspace at all ?
The root Cargo.toml
members = [
name = "foo_1"
version = "0.1.0"
edition = "2021"
# error here. It can't found the foo_2 package.
foo_2 = { path = "../foo_2", version = "0.1.0" }
name = "foo_2"
version = "0.1.0"
edition = "2021"
Error message:
PS E:\Works\Experimentals\rust-workspace> cargo package --workspace
warning: manifest has no description, license, license-file, documentation, homepage or repository.
See for more info.
Packaging foo_1 v0.1.0 (E:\Works\Experimentals\rust-workspace\foo_1)
Verifying foo_1 v0.1.0 (E:\Works\Experimentals\rust-workspace\foo_1)
Updating index
error: failed to verify package tarball
Caused by:
no matching package named `foo_2` found
location searched: registry `crates-io`
required by package `foo_1 v0.1.0 (E:\Works\Experimentals\rust-workspace\target\package\foo_1-0.1.0)`
Packaging and publishing crates requires all dependencies of said crate to also be available in a registry. For publishing this is relatively obvious, since consumers also need to be able to fetch and build transitive dependencies. Creating tarballs also happens to have the same constraints at the moment, so it is not possible if they are not meant to be published.
Whenever you have a project with many crates in a single workspace and wish to publish them on, you would start with the crate without dependencies and work your way up to the other crates.
cargo publish -p foo_2
cargo publish -p foo_1
Or, using cargo-workspaces:
cargo workspaces publish
Is this an intended behavior?
One can still publish crates in a workspace, so long as this is done in the right order. For packaging, it is a limitation at the time of writing. The current behavior could be linked with packaging being primarily part of publishing, so this could probably be improved.
If so, then why should I bother with workspace at all?
Tangential to the matter here. Workspaces exist mainly to settle other concerns, such as having a single source of compiled dependencies with a shared dependency lock. This distinction is described in that same link.

Can I activate a dependency's feature only for debug profile?

I have just started looking into the Bevy game engine for Rust. It has a feature called dynamic, which enables dynamic linking, to speed up compilation time during development. We are, however, advised to disable this when building for release.
Is there a way to tell Cargo to enable the dynamic feature for a debug build, but disable it for a release build? Or do I have to personally remember to change bevy = { version = "0.5.0", features = ["dynamic"] } to bevy = "0.5.0" in Cargo.toml before running cargo build --release?
Along the lines of Rodrigo's comment, can confirm the following seems to work well:
bevy = { version = "0.5.0" }
default = ["fast-compile"]
fast-compile = ["bevy/dynamic"]
Then for development, simply: cargo build
And for release: cargo build --release --no-default-features

Which files from the target directory are actually required by the executable?

+++
**Conformers, computed (isolated molecules, atoms numbered as in the SMILES, hydrogens last, from a machine-learned potential, ±0.1 kcal/mol)**

O/N=C/O/N=C/[C@@](N[C@@]12CCCC[C@@H]1C2)(B(O)O)n1nnnc1Cl

{"conformer": "1", "shape": "H25-O1-N2-C3 -180°; N2-C3-O4-N5 175°; C3-O4-N5-C6 179°; N5-C6-C7-N8 -107°; C6-C7-N8-C9 -49°; hydrogen bond O17-H···N8 2.28 Å", "energy_above_the_lowest_kcal_per_mol": 0.00}
{"conformer": "2", "shape": "H25-O1-N2-C3 -180°; N2-C3-O4-N5 10°; C3-O4-N5-C6 -163°; N5-C6-C7-N8 -20°; C6-C7-N8-C9 -78°; hydrogen bond O17-H···N8 2.16 Å", "energy_above_the_lowest_kcal_per_mol": 5.33}

O/N=C/O/N=C\[C@@](N[C@@]12CCCC[C@@H]1C2)(B(O)O)n1nnnc1Cl

{"conformer": "1", "shape": "H25-O1-N2-C3 0°; N2-C3-O4-N5 -165°; C3-O4-N5-C6 -179°; N5-C6-C7-N8 -64°; C6-C7-N8-C9 -68°; hydrogen bond O18-H···N8 2.23 Å", "energy_above_the_lowest_kcal_per_mol": 0.00}
{"conformer": "2", "shape": "H25-O1-N2-C3 -179°; N2-C3-O4-N5 -6°; C3-O4-N5-C6 -179°; N5-C6-C7-N8 -75°; C6-C7-N8-C9 -38°", "energy_above_the_lowest_kcal_per_mol": 5.22}
{"conformer": "3", "shape": "H25-O1-N2-C3 179°; N2-C3-O4-N5 16°; C3-O4-N5-C6 -158°; N5-C6-C7-N8 -74°; C6-C7-N8-C9 153°", "energy_above_the_lowest_kcal_per_mol": 6.65}

O/N=C/O/N=C\[C@@](N[C@]12CCCC[C@H]1C2)(B(O)O)n1nnnc1Cl

{"conformer": "1", "shape": "H25-O1-N2-C3 -180°; N2-C3-O4-N5 6°; C3-O4-N5-C6 179°; N5-C6-C7-N8 -170°; C6-C7-N8-C9 178°; hydrogen bond O18-H···N20 1.89 Å", "energy_above_the_lowest_kcal_per_mol": 0.00}
{"conformer": "2", "shape": "H25-O1-N2-C3 -178°; N2-C3-O4-N5 -18°; C3-O4-N5-C6 129°; N5-C6-C7-N8 -94°; C6-C7-N8-C9 -39°; hydrogen bond N8-H···O17 2.24 Å", "energy_above_the_lowest_kcal_per_mol": 5.35}
{"conformer": "3", "shape": "H25-O1-N2-C3 -179°; N2-C3-O4-N5 166°; C3-O4-N5-C6 180°; N5-C6-C7-N8 53°; C6-C7-N8-C9 92°", "energy_above_the_lowest_kcal_per_mol": 9.93}
{"conformer": "4", "shape": "H25-O1-N2-C3 -179°; N2-C3-O4-N5 165°; C3-O4-N5-C6 -180°; N5-C6-C7-N8 52°; C6-C7-N8-C9 91°", "energy_above_the_lowest_kcal_per_mol": 12.96}
{"conformer": "5", "shape": "H25-O1-N2-C3 -3°; N2-C3-O4-N5 149°; C3-O4-N5-C6 -175°; N5-C6-C7-N8 42°; C6-C7-N8-C9 88°", "energy_above_the_lowest_kcal_per_mol": 14.68}

O/N=C/ONc1cnnnc1OC(F)(F)F

{"conformer": "1", "shape": "H17-O1-N2-C3 178°; N2-C3-O4-N5 1°; C3-O4-N5-C6 81°; O4-N5-C6-C7 26°; N10-C11-O12-C13 -3°", "energy_above_the_lowest_kcal_per_mol": 0.00}
{"conformer": "2", "shape": "H17-O1-N2-C3 -177°; N2-C3-O4-N5 -4°; C3-O4-N5-C6 143°; O4-N5-C6-C7 21°; N10-C11-O12-C13 1°", "energy_above_the_lowest_kcal_per_mol": 0.89}
{"conformer": "3", "shape": "H17-O1-N2-C3 176°; N2-C3-O4-N5 5°; C3-O4-N5-C6 -152°; O4-N5-C6-C7 -22°; N10-C11-O12-C13 -1°", "energy_above_the_lowest_kcal_per_mol": 0.90}
{"conformer": "4", "shape": "H17-O1-N2-C3 179°; N2-C3-O4-N5 170°; C3-O4-N5-C6 124°; O4-N5-C6-C7 -25°; N10-C11-O12-C13 4°", "energy_above_the_lowest_kcal_per_mol": 2.58}
+++

After compiling my program 'zagir', the release folder has the size of more than 200MiB, which is ridiculous for the program I have written. So, I tried to check whether only the 'zagir' executable runs in isolation and it did.
But the confusion is that, release folder also includes libzagir.rlib file along with .d files and a bunch of other folders.
What exactly are they?
Are they really required?
Am I going to get error during execution when those files are ignored?
What are the files I should bundle for a complete executable?
authors = ["Sharad Chand"]
name = "zagir"
version = "0.1.0"
bcrypt = "0.1.3"
dotenv = "0.10.1"
image = "0.17.0"
log = "0.3.8"
r2d2 = "0.7.3"
r2d2-diesel = "0.16.0"
rand = "0.3.16"
rocket = "0.3.2"
rocket_codegen = "0.3.2"
serde = "1.0.11"
serde_derive = "1.0.11"
serde_json = "1.0.2"
validator = "0.6.0"
validator_derive = "0.6.0"
features = ["serde"]
version = "0.0.10"
features = ["serde"]
version = "0.4.0"
features = [
version = "0.16.0"
features = ["mysql"]
version = "0.16.0"
features = ["handlebars_templates"]
version = "0.3.2"
features = ["v4"]
version = "0.4"
Which files from the target directory are actually required by the executable
None of them, other than the executable itself. By default, Rust produces statically-linked binaries.
The other files are merely build artifacts maintained by Cargo in order to make rebuilding your code more efficient. They include things like your dependencies.
A non-exhaustive sampling of some of the files you might find:
*.d — Makefile-compatible dependency lists
*.rlib — Rust library files. Contain the compiled code of a dependency
build — Directories for build scripts to use as scratch space
deps — Your compiled dependencies
examples — Binaries from the examples directory
incremental — A directory for the incremental compilation cache
*-{hash} — Binaries from cargo test
executables — Your target binaries
Some of this is documented in the Cargo source code.

How do I use conditional compilation with `cfg` and Cargo?

I want to conditionally compile my source code using cfg with Cargo,
after Googling for a while,
it seems that the solution is to use cargo --features.
I tried adding a few
#[cfg(feature = "foo")]
in the source code and
cargo build --features foo
, but it says
Package `xxx v0.0.1 (file:///C:/yyy/xxx)` does not have these features: `foo`
How can I let cargo identify the features? Do I have to add something in Cargo.toml?
Here's the version of rustc and cargo I am using:
C:\>rustc --version
rustc 0.13.0-nightly (42deaa5e4 2014-12-16 17:51:23 +0000)
C:\>cargo --version
cargo 0.0.1-pre-nightly (5af754d 2014-12-18 01:50:48 +0000)
You have to introduce the existing features in your Cargo.toml.
I was able to conditionally compile by doing the following:
In Cargo.toml, create a features section and introduce a certain feature name:
customfeature = [] # feature has no explicit dependencies
If you want your feature to have specific dependencies check the examples in the documentation.
In your code, use #[cfg(feature="customfeature")]
Run cargo build --features customfeature
Since your steps 2 & 3 seem to be fine, there must probably be a problem with your Cargo.toml.
As stated in other answers, you can use features for this. I would like to add that features do not only allow you to conditionally compile parts of your code but also to conditionally include dependencies that may be part of that code. Consider the following snippets:
You can activate the conditional code using a feature flag as already described in other anwsers:
cargo build --features customfeature
You need to mark your conditional code to exist only when your customfeature is enabled:
#[cfg(feature = "customfeature")]
fn my_func() {
// This includes dependencies only when customfeature is enabled
#[cfg(feature = "customfeature")]
extern crate my_optional_dependency;
#[cfg(feature = "customfeature")]
use my_optional_dependency::*;
Your Cargo.toml needs to have the following sections:
version = "1.2.3"
optional = true
customfeature = ["my_optional_dependency"]
This allows you to activate certain parts of your code along with their dependencies only if a feature is enabled.
Alternatively, you could create a cargo configuration file in your project, by creating a .cargo subdir in your project main folder, adding in it a config.toml file,
then inserting this section in .cargo/config.toml:
rustflags = "--cfg my_cfg_flag"
This will make cargo call rustc with flags --cfg my_cfg_flag
See here for details:
